Joy in the Journey 3-18-2020

It has become a season of uncertainty, for sure.  In just a few days the life we knew as normal, has changed significantly.  How long will it last?  Even though there are many ideas and hopes of the answer to that question, no one really knows.  I am not a person who tends to live in fear, and I am a believer in this advice from Matthew 6:34: “ Do not worry about tomorrow, for tomorrow will worry about itself.  Each day has enough trouble of its own.”

If you are tempted to feel hopeless and trapped in the fear of the future with all the changes happening, here are five truths to consider.  They are shared with us from a woman, Carol Kent, who I heard speak several years ago at a Women of Faith conference in Omaha, Nebraska.

   1.  Life is full of negative things that might happen.  Life is hard, and it shouldn’t surprise us that a fallen world will provide disappointment, painful losses, unfulfilled expectations and sadness.

2. As long as I choose a path of personal growth, I will face fearful situations.  The day that nothing happens that makes us feel a little bit afraid, we’d better watch out!  We may have quit breathing!  New opportunities and challenges bring numerous and sometimes fearful situations that we must deal with.

The article is interrupted here by a table of results:
<<<
Geometry (computed, isolated molecules, Å, at the energy minimum)

26
C12H10ClF3
H 1.194 -1.779 -1.037
H 1.511 -1.450 -4.584
C 1.553 -0.570 -3.947
C 0.377 -1.681 -1.751
H -1.775 -1.225 -1.370
H -2.348 0.041 3.069
F -1.064 0.861 4.963
C 0.585 -0.646 -2.834
C -0.258 1.445 4.071
C 0.633 1.011 1.781
H 1.407 0.324 -4.545
H 0.068 -2.670 -2.090
H -0.803 1.098 -2.747
H -2.580 -0.877 0.787
C -0.408 0.149 -2.410
C 0.497 0.498 0.501
C -0.796 -0.758 -1.256
C -0.395 0.844 2.706
Cl 3.230 -0.509 -3.305
C -1.679 -0.346 1.064
H 1.296 0.629 -0.217
C -0.661 -0.190 0.127
H 1.534 1.536 2.065
F -0.561 2.753 4.071
C -1.553 0.169 2.350
F 0.993 1.344 4.538
SMILES: FC(F)(F)c1ccc([C@H]2C=C(CCl)C2)cc1

17
C6H5F5O
F -3.298 -1.664 1.264
F 2.929 1.324 1.327
H -0.807 1.777 -0.329
H 1.641 -1.319 -0.782
C 1.045 -0.805 -0.031
H 1.168 -1.279 0.939
O -1.314 -1.182 0.570
F 3.169 1.449 -0.839
C -0.444 -0.574 -0.392
H 1.993 2.674 0.202
C 2.277 1.624 0.173
F -3.045 0.142 0.113
C -2.618 -1.118 0.275
C -0.177 0.906 -0.237
C 1.127 0.708 -0.007
H -0.725 -0.896 -1.392
F -2.921 -1.767 -0.854
SMILES: FC(F)C1=C[C@H](OC(F)(F)F)C1

23
C9H12F2
C 0.969 -0.757 -1.371
C 0.851 0.823 0.702
C -0.752 -1.165 -0.244
H 0.102 -2.803 -1.534
C -0.141 1.988 0.963
C -0.160 -1.745 -1.567
H -1.729 -0.689 -0.347
H 1.717 0.216 2.710
C 0.797 0.530 2.224
F -2.097 -2.322 -2.767
H 1.860 -0.556 -1.948
H 1.127 2.658 2.615
C -1.013 -1.497 -2.773
H -1.372 -0.469 -2.841
H 1.830 1.222 0.430
H 0.009 -0.191 2.443
H -0.465 2.139 3.199
H -1.170 1.643 0.857
H -0.008 2.899 0.385
F -0.315 -1.774 -3.909
C 0.454 -0.240 -0.242
H -0.793 -1.884 0.572
C 0.297 1.974 2.442
SMILES: FC(F)[C@H]1C=C(C2CCC2)C1

26
C12H12F2
F -0.078 -4.354 -0.865
H 1.463 0.216 2.119
C -0.961 -2.641 0.478
C -0.111 -0.874 1.211
C -0.729 -3.158 -0.908
H 1.168 -2.673 1.538
C 1.625 1.265 -0.390
C 0.285 -2.156 1.190
C 0.758 3.129 -1.646
C -0.351 2.398 0.365
C 0.481 0.409 1.683
H -1.015 4.038 -0.849
H -1.154 2.507 1.083
H -2.323 -0.981 1.115
H 0.821 3.799 -2.492
H 2.362 0.481 -0.264
C -0.273 3.263 -0.724
H -1.559 -0.687 -0.461
C -1.430 -1.153 0.516
C 0.595 1.392 0.543
C 1.710 2.129 -1.475
F -1.916 -3.380 -1.537
H -0.150 0.835 2.466
H 2.515 2.020 -2.188
H -0.141 -2.477 -1.525
H -1.593 -3.346 1.018
SMILES: FC(F)[C@H]1C=C(Cc2ccccc2)C1

13
C5H5F3
F -1.712 -1.099 -1.564
C 1.158 0.233 0.433
C -0.049 0.215 -0.562
H 1.502 -0.748 0.758
C -0.859 0.935 0.505
H 2.004 0.829 0.100
H -1.871 1.300 0.539
F 0.357 -1.790 -1.712
F 0.375 1.385 2.559
C 0.185 0.926 1.332
H -0.679 -1.790 -0.011
C -0.531 -1.165 -0.892
H 0.121 0.768 -1.485
SMILES: FC1=C[C@H](C(F)F)C1

20
C10H8F2
C -0.741 0.450 -0.849
H 2.680 0.090 -2.608
H 2.493 -0.240 -0.147
F 0.696 0.674 -4.150
H -1.701 0.563 -0.363
C 0.595 0.495 -2.822
H -0.060 -2.078 2.465
F -2.482 -0.525 3.298
C -1.412 -0.340 2.537
C 0.382 0.129 -0.084
H 1.264 -0.125 1.844
C 1.731 0.184 -2.101
C -0.726 0.742 2.175
H -1.062 -1.872 1.000
C 0.271 -0.106 1.394
H -1.506 0.882 -2.823
C -0.644 0.634 -2.222
C -0.581 -1.361 1.831
H -0.809 1.801 2.351
C 1.612 0.002 -0.727
SMILES: FC1=C[C@H](c2ccc(F)cc2)C1
>>>
-- end --

3. Acknowledging my anxieties is a positive first step.  Seek help from experts in an area of concern.  Or discuss your fears with a good friend or your spouse.  Be sure to listen to facts, and not dwell on “what ifs” and things that may never happen.

4.  An attitude of optimism will make today more enjoyable.  Seek out something humorous or an anecdote to think about.  Try to make a list of things that you see around you that you can be thankful for, no matter how small they may seem.  Reach out to someone who needs you; it will take your focus off yourself and things that may be causing anxiety.

5. Choosing a faith-filled decision is much less frightening than living with the underlying fear that comes from feeling helpless.  Moving out in faith may seem scary, risky, impossible, senseless, stretching, gut-wrenching and unnatural.  But its worth it!

Yes, we have to use common sense.  Yes, we must listen to advice from those who are “in the know”, and then decide for ourselves how to best contend with the circumstances.  One of the most comforting passages of scripture for me is in Philippians 4: 6-7  “ Do not be anxious about anything, but in everything, by prayer and petition, with thanksgiving, present your requests to God.  And the peace of God, which transcends all understanding, will guard your hearts and your minds in Christ Jesus.”

Of course we will worry at times, but we don’t have to live in that state or remain in it after we have prayed and asked for help.  The peace that only God can give, will give us a clear and settled mind and heart, if we truly ask, believing it will happen.  Continue to live, standing firm, and knowing that many battles that are bigger than we can handle on our own, are God’s to fight.  He simply asks us to not be afraid or discouraged, but to trust and obey.  Not an easy task on our own, but with His help, we can accomplish it.